Help Desk


Business owners are extremely busy and simply do not have the time to manage the day-to-day operations of their company social media channels. As such, this task often falls onto another manager, a marketing agency, or someone else within their team.

Unfortunately, what ends up happening is that the person who initially set up the Business Manager for the Funeral Home leaves their role without transferring the ownership to someone else within the company.

This oversight lends itself to the company losing access to crucial marketing tools within Facebook.

Though you are still able to perform [the function of a page admin] if you are set as an admin on your Facebook business page, you are blocked from performing key functions such as accepting any future business-related requests.

____________
## Lowest-energy products of mixtures of solids, 0 K (computed)

TbF3 + Nb: no products of lower energy found
HoCl3 + Cr: no products of lower energy found
KF + Co: no products of lower energy found
2 EuF2 + GeF2 -> Ge + 2 EuF3   −180 ± 17 kJ/mol
5 La2Se3 + 10 GeSe -> 7 Ge + 3 GeSe2 + La10Se19   −35 ± 150 kJ/mol
DyI3 + Al: no products of lower energy found
MoCl6 + NaCl: no products of lower energy found
Ga2Se3 + 3 Cd -> 2 Ga + 3 CdSe   −78 ± 30 kJ/mol
Rh2O3 + IrO2: no products of lower energy found
PbS + Ac2S3: no products of lower energy found

* * *

Y2Se3 + Ce2Se3: no products of lower energy found
3 GaN + 4 Ce = CeGa3 + 3 CeN   −8.24 ± 0.8 eV

* * *

Tm2Te3 + Mg ⟶ MgTe + 2 TmTe   -0.40 ± 0.2 eV
ZnI2 + In: no products of lower energy found
PmI3 + YI3: no products of lower energy found
4 OsS2 + 9 Co ⟶ 4 Os + Co9S8   -3.09 ± 0.7 eV
____________

Are you an admin but not sure if you have a separate page owner for your Facebook business page? Here’s how to check:

  1. Login to your profile account.
  2. Find your Business Page.
  3. In the top right corner, click ‘Settings.’
  4. Select ‘Page Roles’ from the menu on the left.

If your ‘Page Owner’ section is blank, that means your page doesn’t have a Business Manager. No additional action is required, and Growth Engine setup can be completed.

If you see something in the ‘Page Owner’ section, then your page is connected to an existing Business Manager and that ‘owner’ is the only person who can receive, and action on business-related requests.

How to recover ownership of your funeral home business page

Find the Owner of the Business Page 

____________
Isostructural Mg6CrXO8, X = V, Mn, Fe and Co, P4/mmm (No. 123) (calculated, machine-learned potential, ±0.7 kcal/mol per atom)

compound   a (Å)  c (Å)  X–O distance (Å)  formation energy from the elements (kcal/mol)
Mg6CrVO8   4.242  8.393  2.12              -1030
Mg6CrMnO8  4.263  8.416  2.13              -1026
Mg6CrFeO8  4.237  8.396  2.12              -999
Mg6CrCoO8  4.222  8.372  2.11              -995

* * *

Isostructural Mg6AGa, A = Ti, V, Mn and Fe, Amm2 (No. 38) (±0.05 eV/atom)

compound,a (Å),b (Å),c (Å),volume per formula unit (Å³),shortest distance from A (Å),formation energy from the elements (eV/atom)
Mg6TiGa,4.940,5.984,10.996,162.5,2.99,0.028
Mg6VGa,4.953,6.013,10.787,160.6,3.00,0.106
Mg6MnGa,4.965,6.153,10.710,163.6,3.03,0.020
Mg6FeGa,4.854,6.097,10.577,156.5,2.95,0.104

* * *

Isostructural Mg6ZZn, Z = V, Cr, Mn, Co and Cu, Amm2 (No. 38) (±5 kJ/mol per atom)

compound: Mg6VZn, Mg6CrZn, Mg6MnZn, Mg6CoZn, Mg6CuZn
a (Å): 4.895, 4.915, 4.916, 4.759, 4.791
b (Å): 6.101, 6.159, 6.181, 6.136, 6.245
c (Å): 10.756, 10.701, 10.694, 10.415, 10.416
volume per formula unit (Å³): 160.6, 162.0, 162.5, 152.1, 155.8
Z–Mg distance (Å): 2.98, 3.00, 3.01, 2.89, 2.92
energy of formation (kJ/mol): 116, 96, 43, 83, 26

-----

Crystal structure (computed, machine-learned potential, ±0.7 kcal/mol per atom)

LiBe4Er4Si2O14
Space group Cm (No. 8), 50 atoms in the conventional cell
Cell: a = 10.308 Å, b = 10.228 Å, c = 4.831 Å, β = 91.72 °
Li ×2 at 0.1230 0.5000 0.9176
Er ×2 at 0.3476 0.0000 0.5229
Er ×2 at 0.1742 0.5000 0.4538
Er ×4 at 0.0100 0.1584 0.4962
Be ×2 at 0.3702 0.5000 0.9608
Be ×2 at 0.1405 0.0000 0.9666
Be ×4 at 0.4890 0.1442 0.0489
Si ×4 at 0.2488 0.7477 0.0033
O ×2 at 0.4907 0.0000 0.1754
O ×2 at 0.0031 0.0000 0.8165
O ×2 at 0.3765 0.5000 0.2912
O ×2 at 0.1493 0.0000 0.2960
O ×4 at 0.5014 0.1417 0.7207
O ×4 at 0.6282 0.2074 0.1994
O ×4 at 0.8723 0.2842 0.2063
O ×4 at 0.2112 0.8716 0.8068
O ×4 at 0.2845 0.6232 0.8111
Volume 254.5 Å³ per formula unit, formation energy -1910 kcal/mol

-----

# Mixtures of solids and their lowest-energy products at 0 K (computed)

Tl2O + Ba → 2 Tl + BaO   −93 ± 1.8 kcal/mol
MnS + Cd: no products of lower energy found
RhF3 + CeF3: no products of lower energy found
3 PF5 + 5 Cr → 3 P + 5 CrF3   −209 ± 10 kcal/mol
RuBr3 + Pr → Ru + PrBr3   −170 ± 2 kcal/mol
P3N5 + YN: no products of lower energy found
3 SnI4 + 4 Pr → 3 Sn + 4 PrI3   −422 ± 9 kcal/mol
WBr4 + AcBr3: no products of lower energy found
TmBr3 + Bi: no products of lower energy found
HgSe + Ag2Se: no products of lower energy found


Er2Te3 + PuTe2: no products of lower energy found

Bi2S3 + Ce2S3: no products of lower energy found

K2O + Pd: no products of lower energy found

2 BBr3 + 3 Pb ⟶ 2 B + 3 PbBr2
Formation energies (kcal/mol): BBr3 -55.8; Pb 0.0; B 0.0; PbBr2 -63.3.
ΔE = 2×(0.0) + 3×(-63.3) − 2×(-55.8) − 3×(0.0) ≈ -78 ± 5 kcal/mol


TlCl3 + La -> Tl + LaCl3   -762 ± 10 kJ/mol
2 AuCl3 + 3 Fe -> 2 Au + 3 FeCl2   -795 ± 20 kJ/mol
____________
-- end --

First and foremost, it is highly recommended that you try and figure out who may be the business page owner by asking current and past employees or anybody else who may have initially set up your business page and business manager. This can include friends and family.

If you are able to get in touch with the page owner of your business page, then that person can very quickly transfer the ownership over to you.

If your business page is owned by a third-party account, and you are unable to get in contact with them, they do not know their login, or they are otherwise uncooperative, then you have two options.

Rebuild your Funeral Home Business Page (Recommended)

At Funeral Innovations we are further offering a third option – For a small fee (not pre-paid onboarding), we will set up a new business page for you, and transfer ownership directly to you. If sometime down the road you can get ahold of the owner of the original business page, you are able to merge the two pages together.

Report to the Facebook Help Center (Not Recommended)

Another option is to [report to the Facebook Help Center]. However, bear in mind that this process can take up to weeks to be completed and there is no guarantee of ownership recovery and is not recommended.